____________
Calculated reaction thermochemistry (isolated molecules, 298.15 K, ±3 kJ/mol):

| reaction | ΔH (kJ/mol) |
| --- | --- |
| COCP(=O)(O)O + ClCl (chlorine) -> O=P(O)(O)COCCl + Cl (hydrogen chloride) | -129.5 |
| COc1ccc(CP(=O)(O)O)cc1 + ClCl (chlorine) -> COc1ccc(CP(=O)(O)O)c(Cl)c1 + Cl (hydrogen chloride) | -122.2 |
| CP(C)CP(=O)(O)O + ClCl (chlorine) -> CP(C)C(Cl)P(=O)(O)O + Cl (hydrogen chloride) | -96.1 |
| Cc1ccc(CP(=O)(O)O)cc1 + ClCl (chlorine) -> Cc1ccc(C(Cl)P(=O)(O)O)cc1 + Cl (hydrogen chloride) | -102.4 |
| N#CCCP(=O)(O)O + ClCl (chlorine) -> N#CC(Cl)CP(=O)(O)O + Cl (hydrogen chloride) | -95.8 |
| N#CCP(=O)(O)O + O (water) -> NC(=O)CP(=O)(O)O | -99.2 |
____________

One line before this contains "(kJ/mol)". Quote it in full.

| reaction | ΔH (kJ/mol) |

Should I send the crash dumps also via email, when it says the’re automatically collected because I run the game via Steam?
You would normally send the crash dumps via email. The location is described in that link. As far as the crash is concerned, it’s actually a server crash, so you won’t see the crash dump for the issue you have encountered, as we would get notifications about it.
We pushed an update that should fix this.
first machine maintenance attempt has been successful. Looks fixed indeed.
I still cant plot outside the edge of my current plotted area (see this Testing 164 - Report issues here, i only walk in the video, no button pushed).
And earlier when i walked toward 2 of my beacon (I got 10, i think), they showed empty and the when i interact they said " wild", and i could not fill them with leaves.
30 sec later when i had lost them from sight and return, they belonged to my outpost again.
I can claim the plot outside blindfolded, it looks like it is the graphic of the plotgrid that is gone.
Edit 2:
Sorry, was wrong link…
What are the coordinates of the location?
-1956, 146, 2303
When it happen the location name at the top shift from:
“My beacon name - My beacon name, Area name, Solum”
“My beacon name, Area name, Solum”.
I have 4 refineries in my basement, and I set them to mass-refine the sedimentary stone. I set three of four with two queues in each. But the fourth, I can’t set it to refine the stone, i put smart stack, with about 400 of stone, in refinery and push the button to mass-refine them and nothing hapened.
Thanks for the coordinates. There’s definitely a problem with this particular area. I’ve tried placing down a Campfire as a test and it just disappears. Then I broke a block as another test and the block flashed a few times before stopping as if nothing had happened.
So we will make a note of this area for further investigation.
What are the coordinates of the area and can you provide a screenshot of the layout?
Damn, I’m sorry, I checked, and … there just was needed a repair.
After I mined a rocks on Vulpto, I put it all into storages on Solum and went to Epsilo to get rocks from there. And when i mine on Epsilo, red icons like on Vulpto appeared all the time.
Settlement details. Total plots - bug
is it should be like this in Shop Stand - too much of “consumer”
The arrow pointing at the selected item should be more contrast. Sometimes it merges with the background and it’s hard to understand what you choose.
bug in request basket - colours switch
The torch is not where it should be when it’s placed on a chiseled block
By the way–in the last go-around, I could equip a smart-stack by dragging and dropping. Now it auto-breaks the stack and I end up with a handful of one thing only–but the “equip a smart-stack” part of that one objective sort of falls apart then. Can’t clear it. Did I miss the new trick for equipping an entire smart-stack?
Very important!!! Here’s an bug with which you can break locked blocks, even steal things of another player without permission. Only edge blocks can be broken. The reason for this in new possibilities of tools. Exceptionally for Amethyst (influence on 2 blocks) and Diamond (influence on 3 blocks).
On video i show everything.
Forgive me @Karokendo i stealed your flowers
Now they in safe
P.S. need to check if there exist an opportunity to destroy someone’s beacon.
How dare you!!! Nice bug catch @Nibuls and thanks for sharing
What are the coordinates of the location?
Thanks for reporting this, we’ll log a bug.
We have a fix for this in the next update.
It’s a valid point, so your feedback will be passed along to the designers for them to look at.
We will hopefully have this fixed in the next update.
Yes, we still need to ensure that the torches are positioned correctly on these type of blocks.
Sounds like the Smart Stack Management bug that were mentioned in earlier posts. We’ve made a note of it.
Thanks for the video. So it looks like you somehow placed a block that was outside a beacon, but when you tried mining it, you ended up striking the Storage block behind it. We’ll log a bug.
Go through the portal to Epsilo, that i placed in PG, and this is the destination point, inside that giant square mountain. But i still think that the reason for this is because i mined rocks first on Vulpto.